Add Method (PageWindows Collection)

See Also         Example         Applies To

Adds a new PageWindow object to the list of available open items in the PageWindows collection.

Unrelated to the page above, a data listing:
~~~
## Relaxed crystal structures (computed, from a machine-learned potential, ±0.03 eV/atom)

### Na5Ti16O32
Space group P1 (No. 1), 53 atoms in the conventional cell
Cell: a = 5.868 Å, b = 9.415 Å, c = 11.292 Å, α = 89.30 °, β = 89.94 °, γ = 89.99 °
Na ×1 at 0.3660 0.8657 0.4195; neighbours 7 O at 2.20–2.93 Å
Na ×1 at 0.6339 0.6006 0.9270; neighbours 5 O at 2.29–3.03 Å
Na ×1 at 0.1188 0.4122 0.1006; neighbours 6 O at 2.28–2.81 Å
Na ×1 at 0.1149 0.1116 0.5785; neighbours 6 O at 2.19–3.04 Å
Na ×1 at 0.6205 0.1112 0.5754; neighbours 5 O at 2.22–2.99 Å
Ti ×1 at 0.1061 0.9790 0.8788; neighbours 6 O at 1.91–2.13 Å, 1 Ti at 2.77 Å
Ti ×1 at 0.6339 0.9801 0.8802; neighbours 6 O at 1.92–2.11 Å, 1 Ti at 2.77 Å
Ti ×1 at 0.3644 0.7629 0.6772; neighbours 6 O at 1.85–2.17 Å
Ti ×1 at 0.8661 0.7695 0.6498; neighbours 6 O at 1.84–2.12 Å
Ti ×1 at 0.1296 0.7353 0.1520; neighbours 6 O at 1.83–2.12 Å
Ti ×1 at 0.6308 0.7347 0.1697; neighbours 6 O at 1.88–2.09 Å
Ti ×1 at 0.8767 0.5206 0.3807; neighbours 6 O at 1.94–2.11 Å, 1 Ti at 2.84 Å
Ti ×1 at 0.3601 0.5172 0.3788; neighbours 6 O at 1.90–2.07 Å, 1 Ti at 2.84 Å
Ti ×1 at 0.1292 0.4825 0.6220; neighbours 6 O at 1.90–2.11 Å, 1 Ti at 2.82 Å
Ti ×1 at 0.6092 0.4815 0.6174; neighbours 6 O at 1.93–2.10 Å, 1 Ti at 2.82 Å
Ti ×1 at 0.8695 0.2690 0.8355; neighbours 6 O at 1.86–2.06 Å
Ti ×1 at 0.3703 0.2624 0.8407; neighbours 6 O at 1.86–2.07 Å
Ti ×1 at 0.1233 0.2281 0.3374; neighbours 6 O at 1.87–2.12 Å
Ti ×1 at 0.6266 0.2410 0.3296; neighbours 6 O at 1.86–2.08 Å
Ti ×1 at 0.3746 0.0200 0.1177; neighbours 6 O at 1.91–2.11 Å, 1 Ti at 2.89 Å
Ti ×1 at 0.8669 0.0182 0.1229; neighbours 6 O at 1.89–2.10 Å, 1 Ti at 2.89 Å
O ×1 at 0.1181 0.8962 0.0391; neighbours 4 Ti at 1.96–2.11 Å
O ×1 at 0.6234 0.8925 0.0379; neighbours 4 Ti at 1.95–2.10 Å, 1 Na at 3.03 Å
O ×1 at 0.3722 0.8721 0.8125; neighbours 3 Ti at 1.85–2.01 Å
O ×1 at 0.8668 0.8676 0.8029; neighbours 3 Ti at 1.94–1.97 Å
O ×1 at 0.3711 0.8619 0.2250; neighbours 3 Ti at 1.91–2.04 Å, 1 Na at 2.20 Å
O ×1 at 0.8681 0.8600 0.2278; neighbours 3 Ti at 1.89–2.12 Å
O ×1 at 0.1240 0.8633 0.5926; neighbours 2 Ti at 1.86–1.94 Å, 2 Na at 2.34–2.41 Å
O ×1 at 0.6126 0.8618 0.5913; neighbours 2 Ti at 1.84–1.98 Å, 2 Na at 2.35–2.42 Å
O ×1 at 0.3748 0.6411 0.0917; neighbours 2 Ti at 1.83–1.96 Å, 2 Na at 2.44–2.63 Å
O ×1 at 0.8714 0.6379 0.0955; neighbours 2 Ti at 1.88 Å, 2 Na at 2.39–2.57 Å
O ×1 at 0.1221 0.6385 0.7267; neighbours 3 Ti at 1.90–2.12 Å
O ×1 at 0.6155 0.6375 0.7263; neighbours 3 Ti at 1.93–2.10 Å, 1 Na at 2.29 Å
O ×1 at 0.1302 0.6297 0.3052; neighbours 3 Ti at 1.90–1.99 Å, 1 Na at 2.93 Å
O ×1 at 0.6101 0.6298 0.3137; neighbours 3 Ti at 1.90–2.01 Å, 1 Na at 2.91 Å
O ×1 at 0.3666 0.6078 0.5362; neighbours 4 Ti at 1.98–2.17 Å, 1 Na at 2.75 Å
O ×1 at 0.8710 0.6046 0.5407; neighbours 4 Ti at 1.98–2.11 Å
O ×1 at 0.1247 0.3944 0.4619; neighbours 4 Ti at 2.00–2.12 Å, 1 Na at 2.96 Å
O ×1 at 0.6147 0.3977 0.4583; neighbours 4 Ti at 1.97–2.11 Å, 1 Na at 2.99 Å
O ×1 at 0.8697 0.3696 0.6855; neighbours 3 Ti at 1.93–2.00 Å
O ×1 at 0.3690 0.3603 0.6862; neighbours 3 Ti at 1.95 Å, 1 Na at 3.04 Å
O ×1 at 0.3645 0.3622 0.2716; neighbours 3 Ti at 1.91–2.03 Å, 1 Na at 2.45 Å
O ×1 at 0.8744 0.3630 0.2715; neighbours 3 Ti at 1.94–2.07 Å, 1 Na at 2.44 Å
O ×1 at 0.1204 0.3564 0.9044; neighbours 2 Ti at 1.86 Å, 1 Na at 2.28 Å
O ×1 at 0.6189 0.3602 0.9009; neighbours 2 Ti at 1.86 Å, 1 Na at 2.29 Å
O ×1 at 0.3706 0.1403 0.4134; neighbours 2 Ti at 1.87–2.01 Å, 3 Na at 2.36–2.59 Å
~~~
Back to the page.

Note   Opening a new or existing file object using the Add method for the PageWindow object also adds the PageWindow object that is associated with the opened file to the PageWindows collection.


expression.Add(FileUrl As String)

expression   An expression that returns a PageWindows collection object.

FileUrl   Required String. A string that contains the path for the Web server where the page will be stored. This can be any absolute URL for a file, such as http://web server/file or file://file system/file for disk-based webs.


You can use one of three methods when you want to open HTML pages in Microsoft FrontPage Page view—the Add method, the Edit method, or the Open method. When you want to open a file in Page view that exists either on a file server or on a file system on your hard drive, edit it, and then save it, use the Add method for the PageWindows object, as shown in the following statements.

(a table of results from elsewhere)
'''
Relaxed crystal structures (calculated, ±0.7 kcal/mol per atom)

Li3Mn3TiO8
Space group P-1 (No. 2), 15 atoms in the conventional cell
Cell: a = 5.759 Å, b = 5.852 Å, c = 5.900 Å, α = 118.20 °, β = 118.18 °, γ = 91.90 °
Li ×1 at 0.5000 0.0000 0.5000
Li ×1 at 0.0000 0.0000 0.5000
Li ×1 at 0.0000 0.5000 0.0000
Ti ×1 at 0.0000 0.0000 0.0000
Mn ×1 at 0.0000 0.5000 0.5000
Mn ×1 at 0.5000 0.5000 0.5000
Mn ×1 at 0.5000 0.0000 0.0000
O ×2 at 0.7539 0.2874 0.5123
O ×2 at 0.7526 0.7899 0.0175
O ×2 at 0.2248 0.7546 0.9610
O ×2 at 0.2503 0.2278 0.4499
Volume 145.8 Å³ per formula unit, formation energy -816 kcal/mol

---

Li6Fe2C4PO16
Space group C2/c (No. 15), 116 atoms in the conventional cell
Cell: a = 13.273 Å, b = 12.917 Å, c = 9.394 Å, β = 134.77 °
Li ×4 at 0.5000 0.4271 0.7500
Li ×8 at 0.2697 0.6336 0.7198
Li ×8 at 0.2927 0.6056 0.3181
Li ×4 at 0.0000 0.6809 0.2500
Fe ×4 at 0.2500 0.7500 0.0000
Fe ×4 at 0.0000 0.5000 0.5000
P ×4 at 0.0000 0.8778 0.2500
C ×8 at 0.0057 0.7247 0.5654
C ×8 at 0.1911 0.5245 0.9366
O ×8 at 0.9374 0.9501 0.0738
O ×8 at 0.1143 0.8064 0.3013
O ×8 at 0.0829 0.7942 0.7048
O ×8 at 0.0622 0.6589 0.5388
O ×8 at 0.2440 0.6059 0.9295
O ×8 at 0.8719 0.7204 0.4562
O ×8 at 0.1266 0.4582 0.7950
O ×8 at 0.7014 0.0116 0.0814
Volume 285.8 Å³ per formula unit, formation energy -1321 kcal/mol

---

Li2Fe3BiO8
Space group P4_332 (No. 212), 56 atoms in the conventional cell
Cell: a = 8.541 Å
Li ×8 at 0.0008 0.0008 0.0008
Fe ×12 at 0.1116 0.1384 0.6250
Bi ×4 at 0.1250 0.8750 0.3750
O ×24 at 0.1077 0.1193 0.3875
O ×8 at 0.1171 0.6171 0.8829
Volume 155.7 Å³ per formula unit, formation energy -527 kcal/mol
Same arrangement of atoms: Li2Co3SbO8, Li2Co3NbO8, Li2NiTi3O8, Li2Ni3BiO8


Relaxed crystal structures (±6 kJ/mol per atom)

Pa3Sb4
Space group I-43d (No. 220), 28 atoms in the conventional cell
Cell: a = 9.069 Å
Pa ×12; neighbours 8 Sb at 3.10–3.18 Å, 8 Pa at 4.24 Å
Sb ×16; neighbours 6 Pa at 3.10–3.18 Å
Volume 186.5 Å³ per formula unit, formation energy -529 kJ/mol

Sr2DySbO6
Space group P2_1/c (No. 14), 20 atoms in the conventional cell
Cell: a = 5.793 Å, b = 5.845 Å, c = 10.031 Å, β = 125.04 °
Sr ×4; neighbours 10 O at 2.52–3.31 Å
Dy ×2; neighbours 6 O at 2.23 Å
Sb ×2; neighbours 6 O at 1.98 Å
O ×4; neighbours 1 Sb at 1.98 Å, 1 Dy at 2.23 Å, 4 Sr at 2.52–3.31 Å
O ×4; neighbours 1 Sb at 1.98 Å, 1 Dy at 2.24 Å, 3 Sr at 2.54–2.89 Å
O ×4; neighbours 1 Sb at 1.98 Å, 1 Dy at 2.23 Å, 3 Sr at 2.55–2.92 Å
Volume 139.0 Å³ per formula unit, formation energy -2928 kJ/mol

* * *

Crystal structures (computed, machine-learned potential, ±1.2 kcal/mol per atom)

### AgTa3O8
Space group Pmn2_1 (No. 31), 96 atoms in the conventional cell
Cell: a = 16.894 Å, b = 9.003 Å, c = 7.856 Å
Ta ×4; neighbours 6 O at 1.87–2.10 Å
Ta ×4; neighbours 6 O at 1.88–2.10 Å
Ta ×4; neighbours 6 O at 1.88–2.05 Å
Ta ×4; neighbours 6 O at 1.86–2.08 Å
Ta ×2; neighbours 7 O at 1.82–2.11 Å
Ta ×2; neighbours 6 O at 1.84–2.07 Å
Ta ×2; neighbours 7 O at 1.82–2.11 Å
Ta ×2; neighbours 6 O at 1.81–2.14 Å
Ag ×4; neighbours 6 O at 2.36–2.58 Å
Ag ×4; neighbours 7 O at 2.41–2.74 Å
O ×4; neighbours 2 Ta at 1.98 Å, 2 Ag at 2.59–2.70 Å
O ×4; neighbours 2 Ta at 1.94–1.97 Å, 2 Ag at 2.49–2.52 Å
O ×4; neighbours 2 Ta at 1.94–1.97 Å, 2 Ag at 2.44–2.58 Å
O ×4; neighbours 2 Ta at 1.88–2.06 Å, 1 Ag at 2.60 Å
O ×4; neighbours 2 Ta at 1.87–2.05 Å, 1 Ag at 2.50 Å
O ×4; neighbours 2 Ta at 1.88–2.08 Å, 1 Ag at 2.36 Å
O ×4; neighbours 3 Ta at 2.03–2.11 Å
O ×4; neighbours 3 Ta at 2.03–2.11 Å
'''

Note   It doesn't matter where the files exist; they could reside on a hard drive, server, or a FrontPage-based web.

Dim myFile As String

myFile = "C:\Adventure Works HTML Files\Hiking.htm"
ActiveWeb.ActiveWebWindow.PageWindows.Add (myFile)

With this method, you haven't added the file to a FrontPage-based web—you've just opened it. If myFile is part of a web, and the web is currently not open, FrontPage will also open the web.

When you want to open and edit an HTML file that exists on a web, use the Edit method for the Files collection in the root folder, as shown in the following statement.


You can also use the Open method as shown in the preceding statement, however, you should reserve the Open method for opening files that are not HTML files, such as Microsoft Word documents, image files, and so on.

You can also use the Add method to open a new unsaved PageWindow object. You can use either of the following statements to open an unsaved page window.

Set myUnsavedPageWindow = ActiveWebWindow.PageWindows.Add()
Set myUnsavedPageWindow = ActiveWebWindow.PageWindows.Add("")

Note   You can use the expression ActiveWebWindow.PageWindows.Add("C:\My Documents\My Webs\index.htm") as a valid expression as long as index.htm is a valid FrontPage-based file that resides in My Webs. However, if index.htm does not reside in My Webs, your code would fail. To add a new page, you must follow the procedure described earlier in this section.